Nutrition and Wellness Bundle 1
Essential Outcome:
Understand nutrient basics.
Standards & Indicators:
1.1, 1.3, 1.4, 4.3
Declarative Knowledge (What they will know) Procedural Knowledge (What they will do)
(What the students should be learning)
Define nutrition.
Identify the six categories of nutrients.
Explain the functions of nutrients.
Identify in what foods nutrients occur.
Processes (The actions the students will perform)
Read textbook for information
Take lecture notes
Search Internet for information
(The Concepts taught)
Categories of nutrients:
their functions
where they are found
calories provided
(Activities or actions –write, use, identify)
Nutrition is the science of food and how it affects our health and well-being
Nutrients are the basic building blocks needed for the body to function
Proteins, fats, and carbohydrates are energy sources for the body
(Words essential to this bundle)
Nutrition, nutrients, proteins, amino acids, fats, saturated fats, unsaturated fats, monounsaturated fats, polyunsaturated fats, carbohydrates, dietary fiber, vitamins, minerals, calories
Skills (Applied knowledge the student will execute)
Identify nutrient information
Calculate calories in given foods
Presentation skills
Read, listen, follow instructions
Teamwork /Cooperation
Evaluate and organize information
Communicate thoughts and ideas
Resources (What materials do you use?)
Textbook, Internet, videos
Quarter 1: 2 weeks
Activities (The actual assignments, projects, and learning activities you use to teach the bundle. Also, list the assessments for the Bundle here by Title)
Read in textbook
Define vocabulary
Students will work in teams to produce a
PowerPoint presentation, or other creative
endeavor, to teach an assigned nutrient to the class
Nutrition and Wellness Bundle 2
Essential Outcome:
Understand the digestive system.
Standards & Indicators:
1.1, 1.3, 1.4
Declarative Knowledge (What they will know) Procedural Knowledge (What they will do)
(What the students should be learning)
Describe how food is converted into energy.
2. Trace the path of food through the human body.
3. Locate the organs of the gastrointestinal system.
4. Explain common health problems related to digestion.
Processes (The actions the students will perform)
Read textbook for information
Take lecture notes
Search Internet for information
(The Concepts taught)
Examine the digestive system
Examine health problems related to digestion
Details (Activities or actions –write, use, identify)
Food is the fuel your body requires to work
Metabolism is the process by which food is converted to energy
When a person’s digestive system does not work properly, a variety of problems can occur
Vocabulary (Words essential to this bundle)
Metabolism, mastication, digestion, absorption, peristalsis,
GI system, heartburn, diverticulitis, Irritable Bowel
Skills (Applied knowledge the student will execute)
Read, listen, follow instructions
Teamwork / Cooperation
Evaluate and organize information
Communicate thoughts and ideas
Resources (What materials do you use?)
Textbook, Internet, videos, art supplies
Quarter 1: 2 weeks
Activities (The actual assignments, projects, and learning activities you use to teach the bundle. Also, list the assessments for the Bundle here by Title)
Read in textbook
Define vocabulary
Students will draw the GI system showing the main organs of digestion and the accessory organs, like the pancreas, liver, and gallbladder
Students will research a physiological problem related to digestion and present their findings to the class
Nutrition and Wellness Bundle 3
Essential Outcome:
Understand the impact of daily food choices on health and wellness.
Standards & Indicators:
2.4, 2.5, 3.1, 3.2,3.3, 5.3
Declarative Knowledge (What they will know) Procedural Knowledge (What they will do)
(What the students should be learning)
Identify the factors that influence food choices.
Tell how food choices influence health.
Examine dietary guidelines, such as Dietary References and My Plate.
State the RDA of the nutrients needed by teens.
Investigate nutrition labels and serving sizes.
Analyze how nutrition needs are different for people of various ages and activity levels.
Processes (The actions the students will perform)
Read textbook for information
Take lecture notes
Search Internet for information
(The Concepts taught)
Consequences of food choices on health
Dietary guidelines
How to read nutrition labels
One way of eating does not work for everyone
(Activities or actions –write, use, identify)
Many factors influence food choices – availability, taste, cost, convenience, religious and cultural background, as well as science and technology
Dietary guidelines, standards, and food labeling were
developed by the government to help people on the path
to healthy eating
Nutrition needs differ for children, expectant moms,
the elderly, and the ill. It is not a “one size fits all”
(Words essential to this bundle)
Dietary Reference Intakes, Recommended Dietary
Allowance, malnutrition, nutrient dense, empty calories
Skills (Applied knowledge the student will execute)
Read, listen, follow instructions
Teamwork / Cooperation
Evaluate and organize information
Communicate thoughts and ideas
Management (record food intake and activity daily)
Quarter 1: 3 weeks
(What materials do you use?)
Textbook, Internet, videos: Supersize Me, Food Matters,
Forks over Knives, nutrition labels,
Activities (The actual assignments, projects, and learning activities you use to teach the bundle. Also, list the assessments for the Bundle here by Title)
Read in textbook
Define vocabulary
Worksheet to discover the factors that influence their food choices
Watch videos
Using students will track
their food intake and activity for one week before
studying dietary guidelines and for one week after
designing an eating plan
Students will compare their daily food intake with the RDA needed
Students will work in teams to design a dietary
brochure for a 3-4 year old, an older adult, a
sedentary adult, an expectant mom, vegetarians,
or a person with diabetes, an eating disorder, food allergies, or IBS
Nutrition and Wellness Bundle 4
Essential Outcome:
Demonstrate sanitary food handling and food safety.
Standards & Indicators:
4.1, 5.1
Declarative Knowledge (What they will know) Procedural Knowledge (What they will do)
(What the students should be learning)
1. Identify the types of foodborne contaminants and related illnesses.
2. Learn how grooming, hygiene, and attire affect food prep.
Processes (The actions the students will perform)
Read textbook for information
Take lecture notes
Search Internet for information
3. Clean and sanitize surfaces and equipment correctly.
4. Describe how to purchase and store food safely.
5. Identify ways to safely thaw frozen food and to cool hot foods for storage.
(The Concepts taught)
Hand washing is one of the most important ways to prevent cross contamination
FAT TOM = the factors that influence pathogen
development in food
Keep hot foods hot and cold foods cold
How to buy and store foods
(Activities or actions –write, use, identify)
Safe foods are foods that won’t make you sick
Unsafe foods are foods that have been contaminated or not handled correctly. They can make you sick or threaten your life.
Vocabulary (Words essential to this bundle)
Biological hazards, chemical hazards, physical hazards, cross-contamination, Pathogen, salmonella, E. coli, clean, sanitize
Skills (Applied knowledge the student will execute)
Demonstrate correct hand washing
Demonstrate cleaning and sanitizing techniques
Read, listen, follow instructions
Teamwork / Cooperation
Evaluate and organize information
Communicate thoughts and ideas
Resources (What materials do you use?)
Textbook, Internet, videos
Quarter 1: 2 weeks
Activities (The actual assignments, projects, and learning activities you use to teach the bundle. Also, list the assessments for the Bundle here by Title)
Read in textbook
Define vocabulary
Practice hand washing using Glo Germ
Wash hands, use toothpick to scrape under nails,
look at scrapings under a microscope
Design a brochure describing common foodborne hazards, how pathogens infect food, grooming and hygiene for working in the kitchen or how to clean and sanitize surfaces and equipment
Nutrition and Wellness Bundle 5
Essential Outcome:
Using basic kitchen equipment. (Part 1)
Standards & Indicators:
1.1, 4.1, 4.2, 4.3, 4.4
Declarative Knowledge (What they will know) Procedural Knowledge (What they will do)
(What the students should be learning)
Examine the anatomy of a recipe.
Locate recipes using cookbooks, magazines, and
Adjust ingredient quantities.
Demonstrate how to measure ingredients.
Demonstrate mise en place .
Processes (The actions the students will perform)
Read textbook for information
Take lecture notes
Search Internet for recipes
Adjust recipe quantities
(The Concepts taught)
Measuring ingredients
Mise en place
(Activities or actions –write, use, identify)
Recipes are formulas used to make a certain dish
Ingredients need to be accurately measured
Having everything in place is an organizational skill
(Words essential to this bundle)
Ingredients, yield, dry volume, liquid volume, Mise en place
Skills (Applied knowledge the student will execute)
Use the Internet to locate recipes
Adjust recipes to different quantities
Measure ingredients for a recipe
Mise en place
Read, listen, follow instructions
Quarter 2: 2 weeks
(What materials do you use?)
Textbook, cookbooks, magazines, Internet, kitchen equipment, video: Fundamentals of Kitchen Math
Activities (The actual assignments, projects, and learning activities you use to teach the bundle. Also, list the assessments for the Bundle here by Title)
Read in textbook
Define vocabulary
Examine cookbooks, magazines, and the Internet for recipes
Worksheet to adjust recipe quantities
Practice measuring
Nutrition and Wellness Bundle 6
Essential Outcome:
Use basic kitchen equipment. (Part 2)
Standards & Indicators:
1.1, 4.1, 4.2, 4.3, 4.4
Declarative Knowledge (What they will know) Procedural Knowledge (What they will do)
(What the students should be learning)
Demonstrate knife skills.
Identify various types of food preparation equipment.
Demonstrate techniques for combining ingredients.
Demonstrate cooking techniques.
Demonstrate kitchen safety.
Processes (The actions the students will perform)
Read textbook for information
Take lecture notes
Search Internet for information
(The Concepts taught)
Knife skills
Food prep equipment
Ways of combining ingredients
Ways of cooking foods
Safety issues
(Activities or actions –write, use, identify)
Many skills can be learned in the kitchen
Safety is always an issue
Vocabulary (Words essential to this bundle)
Knife parts, types of knives, honing and steel, small appliances, small equipment, types of cookware, cooking techniques
Skills (Applied knowledge the student will execute)
Use knives properly and maintain
Maintain cutting boards
Understand how small appliances work
Understand how small equipment is used
Read, listen, follow instructions
Teamwork / Cooperation
Self management
Personal responsibility
Quarter 2: 5 weeks
(What materials do you use?)
Textbook, kitchen labs and equipment, videos:
Fundamental of Cooking & Assorted Good Eats
Activities (The actual assignments, projects, and learning activities you use to teach the bundle. Also, list the assessments for the Bundle here by Title)
Learn and practice knife skills by cutting vegetables
for soup
Students will participate in various kitchen labs to use small equipment and appliances
Nutrition and Wellness bundle 7
Essential Outcome:
Plan and prepare a nutritious meal.
Standards & Indicators:
1.1, 1.4, 3.1, 4.1, 4.2, 4.4
Declarative Knowledge (What they will know) Procedural Knowledge (What they will do)
(What the students should be learning)
Plan a nutritious meal following dietary guidelines.
Prepare a shopping list.
Prepare and serve the meal.
Processes (The actions the students will perform)
Students will work in groups to plan the menu
Students will prepare a list of ingredients needed
Students will prepare and serve the meal
(The Concepts taught)
Review of previously learned material
(Activities or actions –write, use, identify)
Application of previously learned material
(Words essential to this bundle)
No new vocabulary
Skills (Applied knowledge the student will execute)
~~~
Distorted molecules, computed positions (Å) and forces (eV/Å, ±0.009). Atoms in the order of the SMILES, hydrogens last

**CC(=O)OCC(=O)N(C)Cc1ccccc1**

Energy above the relaxed shape: 0.687 eV

atom x y z Fx Fy Fz
C1 2.063 -0.678 -4.234 -0.027 -0.031 -0.020
C2 1.523 -0.253 -2.907 0.013 0.008 0.031
O3 0.366 -0.035 -2.652 -0.020 0.005 -0.006
O4 2.509 -0.141 -1.991 -0.005 -0.008 -0.010
C5 2.042 0.069 -0.672 0.022 -0.013 -0.007
C6 1.386 -1.214 -0.151 -0.009 0.018 0.000
O7 1.472 -2.247 -0.787 0.003 -0.016 -0.006
N8 0.745 -1.120 1.043 -0.017 0.019 -0.014
C9 0.020 -2.272 1.547 0.020 -0.004 0.007
C10 0.534 0.124 1.754 0.038 0.039 0.044
C11 -0.829 0.741 1.521 -0.429 0.217 -0.005
C12 -1.426 0.709 0.261 0.034 -0.019 -0.019
C13 -2.662 1.315 0.060 0.138 0.043 0.441
C14 -3.312 1.954 1.110 -0.149 0.740 2.382
C15 -2.782 2.044 2.467 5.259 -5.124 -8.602
C16 -1.486 1.379 2.571 -1.907 1.271 0.952
H17 2.288 -1.743 -4.179 -0.001 0.020 0.005
H18 2.984 -0.149 -4.460 0.019 0.010 -0.002
H19 1.316 -0.503 -5.001 0.015 -0.003 0.007
H20 2.923 0.307 -0.081 -0.003 0.006 0.000
H21 1.345 0.904 -0.652 -0.006 0.012 0.001
H22 0.280 -3.133 0.942 -0.008 0.000 -0.002
H23 0.298 -2.452 2.585 -0.006 -0.003 0.005
H24 -1.055 -2.097 1.493 -0.013 -0.004 0.001
H25 1.315 0.833 1.484 -0.016 -0.022 0.009
H26 0.657 -0.074 2.821 0.000 0.003 0.014
H27 -0.936 0.215 -0.569 -0.003 0.001 0.006
H28 -3.114 1.286 -0.921 -0.044 0.033 0.041
H29 -4.272 2.422 0.951 -0.089 -0.024 -0.240
H30 -3.224 2.474 3.192 -3.033 2.949 4.980
H31 -1.032 1.398 3.554 0.222 -0.122 0.008

Bond to hydrogen, length, relaxed length, force on H away from its neighbour:
C1–H17 1.090 1.090 -0.019
C1–H18 1.086 1.086 0.021
C1–H19 1.085 1.085 -0.016
C5–H20 1.087 1.087 -0.001
C5–H21 1.088 1.088 0.013
C9–H22 1.084 1.084 -0.001
C9–H23 1.090 1.090 0.004
C9–H24 1.090 1.090 0.012
C10–H25 1.089 1.089 -0.028
C10–H26 1.092 1.092 0.013
C12–H27 1.083 1.083 -0.006
C13–H28 1.081 1.081 -0.020
C14–H29 1.080 1.080 0.104
C15–H30 0.952 1.082 6.534
C16–H31 1.083 1.083 0.098

**O=C(C[N+](=O)[O-])SCCCO**

Energy above the relaxed shape: 0.261 eV

atom x y z Fx Fy Fz
O1 -1.188 -0.921 -0.175 0.031 0.014 -0.051
C2 -0.456 -0.599 -1.083 -0.034 -0.027 0.053
C3 -0.060 -1.598 -2.158 -0.025 -0.014 -0.017
N4 0.428 -2.843 -1.493 0.051 0.050 0.044
O5 -0.100 -3.894 -1.801 -0.023 -0.041 -0.019
O6 1.342 -2.700 -0.696 -0.023 -0.004 -0.022
S7 0.215 0.989 -1.352 -0.004 -0.004 0.001
C8 -0.522 1.920 0.015 0.055 -0.304 0.158
C9 0.372 2.002 1.245 0.502 -0.153 0.711
C10 0.614 0.684 2.027 -3.575 -1.163 -5.059
O11 -0.657 0.165 2.463 0.543 0.288 0.599
H12 -0.926 -1.866 -2.757 0.012 0.007 0.010
H13 0.753 -1.236 -2.781 0.011 0.005 -0.003
H14 -0.720 2.908 -0.395 0.035 0.017 0.045
H15 -1.475 1.444 0.245 0.000 0.001 -0.004
H16 -0.094 2.699 1.943 -0.019 0.093 -0.035
H17 1.346 2.411 0.968 -0.008 0.109 -0.053
H18 1.044 -0.054 1.296 0.058 0.543 0.827
H19 1.221 0.820 2.811 2.054 0.467 2.917
H20 -1.084 -0.319 1.749 0.359 0.113 -0.104

Bond to hydrogen, length, relaxed length, force on H away from its neighbour:
C3–H12 1.087 1.087 -0.017
C3–H13 1.086 1.086 0.012
C8–H14 1.088 1.088 -0.008
C8–H15 1.090 1.090 -0.001
C9–H16 1.091 1.091 0.045
C9–H17 1.092 1.092 0.047
C10–H18 1.124 1.094 -0.872
C10–H19 1.001 1.088 3.594
O11–H20 0.962 0.962 -0.139

**N#CCCC=[N+]=[N-]**

Energy above the relaxed shape: 3.502 eV

atom x y z Fx Fy Fz
N1 -1.535 -2.097 -1.521 0.861 0.386 1.421
C2 -0.981 -1.745 -0.549 -0.650 -0.449 -1.480
C3 -0.330 -1.117 0.579 -0.527 1.259 2.520
~~~
Read, listen, follow instructions
Teamwork / Cooperation
Evaluate and organize information
Responsibility and self management
Quarter 2: 1 week
Pasted in at this point: calculated results
'''
Calculated bond strengths (isolated molecules, 298.15 K, ±0.6 kcal/mol)

**COc1cccc2cc(-c3ccccc3)[nH]c12**

bond	radicals formed	bond dissociation enthalpy (kcal/mol)
C-O	[CH3] (methyl radical) + [O]c1cccc2cc(-c3ccccc3)[nH]c12	57.8
C-O	C[O] (methoxy radical) + [c]1cccc2cc(-c3ccccc3)[nH]c12	102.8
C-C	COc1cccc2c[c][nH]c12 + [c]1ccccc1 (phenyl radical)	126.2
C-H	[CH2]Oc1cccc2cc(-c3ccccc3)[nH]c12 + [H] (hydrogen atom)	97.8
C-H	COc1[c]ccc2cc(-c3ccccc3)[nH]c12 + [H] (hydrogen atom)	113.2
C-H	COc1c[c]cc2cc(-c3ccccc3)[nH]c12 + [H] (hydrogen atom)	112.7
C-H	COc1cc[c]c2cc(-c3ccccc3)[nH]c12 + [H] (hydrogen atom)	114.0
C-H	COc1cccc2[c]c(-c3ccccc3)[nH]c12 + [H] (hydrogen atom)	119.5
C-H	COc1cccc2cc(-c3[c]cccc3)[nH]c12 + [H] (hydrogen atom)	111.7
C-H	COc1cccc2cc(-c3c[c]ccc3)[nH]c12 + [H] (hydrogen atom)	112.6
C-H	COc1cccc2cc(-c3cc[c]cc3)[nH]c12 + [H] (hydrogen atom)	113.0
N-H	COc1cccc2c1[N]C(c1ccccc1)=C2 + [H] (hydrogen atom)	89.6

**COc1cccc2cc(C#N)[nH]c12**

bond	radicals formed	bond dissociation enthalpy (kcal/mol)
C-O	[CH3] (methyl radical) + N#Cc1cc2cccc([O])c2[nH]1	59.5
C-O	C[O] (methoxy radical) + N#Cc1cc2ccc[c]c2[nH]1	103.5
C-C	COc1cccc2c[c][nH]c12 + [C]#N	140.0
C-H	[CH2]Oc1cccc2cc(C#N)[nH]c12 + [H] (hydrogen atom)	98.4
C-H	COc1[c]ccc2cc(C#N)[nH]c12 + [H] (hydrogen atom)	113.5
C-H	COc1c[c]cc2cc(C#N)[nH]c12 + [H] (hydrogen atom)	113.1
C-H	COc1cc[c]c2cc(C#N)[nH]c12 + [H] (hydrogen atom)	114.5
C-H	COc1cccc2[c]c(C#N)[nH]c12 + [H] (hydrogen atom)	121.0
N-H	COc1cccc2c1[N]C(C#N)=C2 + [H] (hydrogen atom)	94.6

**COc1cccc2cc(C(=O)O)[nH]c12**

bond	radicals formed	bond dissociation enthalpy (kcal/mol)
C-O	[CH3] (methyl radical) + [O]c1cccc2cc(C(=O)O)[nH]c12	58.9
C-O	C[O] (methoxy radical) + O=C(O)c1cc2ccc[c]c2[nH]1	103.1
C-C	COc1cccc2c[c][nH]c12 + O=[C]O	115.7
C-O	COc1cccc2cc([C]=O)[nH]c12 + [OH] (hydroxyl radical)	109.9
C-H	[CH2]Oc1cccc2cc(C(=O)O)[nH]c12 + [H] (hydrogen atom)	98.2
C-H	COc1[c]ccc2cc(C(=O)O)[nH]c12 + [H] (hydrogen atom)	113.3
C-H	COc1c[c]cc2cc(C(=O)O)[nH]c12 + [H] (hydrogen atom)	112.9
C-H	COc1cc[c]c2cc(C(=O)O)[nH]c12 + [H] (hydrogen atom)	114.3
C-H	COc1cccc2[c]c(C(=O)O)[nH]c12 + [H] (hydrogen atom)	120.7
O-H	COc1cccc2cc(C([O])=O)[nH]c12 + [H] (hydrogen atom)	111.3
N-H	COc1cccc2c1[N]C(C(=O)O)=C2 + [H] (hydrogen atom)	95.1

**COc1cccc2cc(C(C)(C)C)[nH]c12**

bond	radicals formed	bond dissociation enthalpy (kcal/mol)
C-O	[CH3] (methyl radical) + CC(C)(C)c1cc2cccc([O])c2[nH]1	57.3
C-O	C[O] (methoxy radical) + CC(C)(C)c1cc2ccc[c]c2[nH]1	102.6
C-C	COc1cccc2c[c][nH]c12 + C[C](C)C (tert-butyl radical)	107.8
C-C	COc1cccc2cc([C](C)C)[nH]c12 + [CH3] (methyl radical)	74.1
C-H	[CH2]Oc1cccc2cc(C(C)(C)C)[nH]c12 + [H] (hydrogen atom)	97.7
C-H	COc1[c]ccc2cc(C(C)(C)C)[nH]c12 + [H] (hydrogen atom)	113.2
C-H	COc1c[c]cc2cc(C(C)(C)C)[nH]c12 + [H] (hydrogen atom)	112.7
C-H	COc1cc[c]c2cc(C(C)(C)C)[nH]c12 + [H] (hydrogen atom)	113.8
C-H	COc1cccc2[c]c(C(C)(C)C)[nH]c12 + [H] (hydrogen atom)	119.4
C-H	[CH2]C(C)(C)c1cc2cccc(OC)c2[nH]1 + [H] (hydrogen atom)	102.0
N-H	COc1cccc2c1[N]C(C(C)(C)C)=C2 + [H] (hydrogen atom)	93.3

**COc1cccc2cc(C(C)=O)[nH]c12**

bond	radicals formed	bond dissociation enthalpy (kcal/mol)
C-O	[CH3] (methyl radical) + CC(=O)c1cc2cccc([O])c2[nH]1	58.9
C-O	C[O] (methoxy radical) + CC(=O)c1cc2ccc[c]c2[nH]1	103.0
C-C	COc1cccc2c[c][nH]c12 + C[C]=O (acetyl radical)	108.9
C-C	COc1cccc2cc([C]=O)[nH]c12 + [CH3] (methyl radical)	87.5
C-H	[CH2]Oc1cccc2cc(C(C)=O)[nH]c12 + [H] (hydrogen atom)	98.1
'''
Back to the piece.
(What materials do you use?)
Kitchen labs and equipment, cookbooks, magazines, and
Activities (The actual assignments, projects, and learning activities you use to teach the bundle. Also, list the assessments for the Bundle here by Title)
Students will work in groups to plan the menu
Students will prepare a list of ingredients needed
Students will prepare and serve the meal
Nutrition and Wellness Bundle 8
Essential Outcome:
Students identify nutrition and wellness careers and opportunities.
Standards & Indicators:
Declarative Knowledge (What they will know) Procedural Knowledge (What they will do)
(What the students should be learning)
Identify careers in nutrition and wellness.
Processes (The actions the students will perform)
Read textbook for information
Search Internet for information
(The Concepts taught)
Interest, values, and abilities
Job applications
Cover letters
R é sum é s
(Activities or actions –write, use, identify)
There are many careers in this field
/*
Conformers (computed, gas phase, atoms numbered as in the SMILES, hydrogens last, ±0.1 kcal/mol):

**C[P@](CCC[C@H]1Cc2cnncc21)c1cc(C(=O)O)cs1**

conformer: shape, ΔE (kcal/mol)
- 1: C1-P2-C3-C4 -156°; P2-C3-C4-C5 -54°; C3-C4-C5-C6 172°; C4-C5-C6-C7 -164°; C1-P2-C14-C15 47°, 0.00
- 2: C1-P2-C3-C4 -173°; P2-C3-C4-C5 -67°; C3-C4-C5-C6 -179°; C4-C5-C6-C7 72°; C1-P2-C14-C15 -145°, 1.62
- 3: C1-P2-C3-C4 -170°; P2-C3-C4-C5 -177°; C3-C4-C5-C6 -65°; C4-C5-C6-C7 -42°; C1-P2-C14-C15 -138°, 1.80
- 4: C1-P2-C3-C4 76°; P2-C3-C4-C5 -180°; C3-C4-C5-C6 -62°; C4-C5-C6-C7 -166°; C1-P2-C14-C15 -127°, 2.25
- 5: C1-P2-C3-C4 79°; P2-C3-C4-C5 71°; C3-C4-C5-C6 -177°; C4-C5-C6-C7 74°; C1-P2-C14-C15 -126°, 2.59

**C[P@](CCC[C@@H]1Cc2cnncc21)c1cc(C(=O)O)cs1**

- 1: C1-P2-C3-C4 -44°; P2-C3-C4-C5 -172°; C3-C4-C5-C6 60°; C4-C5-C6-C7 159°; C1-P2-C14-C15 -162°, 0.00
- 2: C1-P2-C3-C4 -159°; P2-C3-C4-C5 -58°; C3-C4-C5-C6 175°; C4-C5-C6-C7 -72°; C1-P2-C14-C15 -144°, 0.01
- 3: C1-P2-C3-C4 -170°; P2-C3-C4-C5 179°; C3-C4-C5-C6 63°; C4-C5-C6-C7 165°; C1-P2-C14-C15 -138°, 0.72
- 4: C1-P2-C3-C4 -166°; P2-C3-C4-C5 99°; C3-C4-C5-C6 -172°; C4-C5-C6-C7 59°; C1-P2-C14-C15 -158°, 1.30
- 5: C1-P2-C3-C4 -55°; P2-C3-C4-C5 -179°; C3-C4-C5-C6 179°; C4-C5-C6-C7 170°; C1-P2-C14-C15 -168°, 1.30

**C[P@](CCCC[C@H]1C[C@H]2CCOC[C@H]2CS1)c1nn[nH]n1**

- 1: C1-P2-C3-C4 175°; P2-C3-C4-C5 -176°; C3-C4-C5-C6 178°; C4-C5-C6-C7 -175°; C5-C6-C7-C8 178°, 0.00
- 2: C1-P2-C3-C4 76°; P2-C3-C4-C5 60°; C3-C4-C5-C6 54°; C4-C5-C6-C7 55°; C5-C6-C7-C8 66°, 1.24
- 3: C1-P2-C3-C4 178°; P2-C3-C4-C5 159°; C3-C4-C5-C6 -73°; C4-C5-C6-C7 -94°; C5-C6-C7-C8 50°, 1.91
- 4: C1-P2-C3-C4 79°; P2-C3-C4-C5 70°; C3-C4-C5-C6 -173°; C4-C5-C6-C7 -68°; C5-C6-C7-C8 -42°, 3.20
- 5: C1-P2-C3-C4 -48°; P2-C3-C4-C5 -179°; C3-C4-C5-C6 179°; C4-C5-C6-C7 -177°; C5-C6-C7-C8 -53°, 3.58

**C[P@](CCCC[C@H]1C[C@@H]2CCOC[C@H]2CS1)c1nn[nH]n1**

- 1: C1-P2-C3-C4 -68°; P2-C3-C4-C5 -97°; C3-C4-C5-C6 163°; C4-C5-C6-C7 171°; C5-C6-C7-C8 44°; hydrogen bond N20-H···O12 1.82 Å, 0.00
- 2: C1-P2-C3-C4 96°; P2-C3-C4-C5 -64°; C3-C4-C5-C6 -65°; C4-C5-C6-C7 -176°; C5-C6-C7-C8 163°, 7.00
- 3: C1-P2-C3-C4 -167°; P2-C3-C4-C5 -177°; C3-C4-C5-C6 -55°; C4-C5-C6-C7 -48°; C5-C6-C7-C8 176°, 7.78
- 4: C1-P2-C3-C4 -172°; P2-C3-C4-C5 -168°; C3-C4-C5-C6 -179°; C4-C5-C6-C7 87°; C5-C6-C7-C8 -63°, 8.41
- 5: C1-P2-C3-C4 -42°; P2-C3-C4-C5 -171°; C3-C4-C5-C6 71°; C4-C5-C6-C7 -175°; C5-C6-C7-C8 170°, 10.88

**C[P@](CCCC[C@H]1C[C@@H]2CCOC[C@@H]2CS1)c1nn[nH]n1**

- 1: C1-P2-C3-C4 -36°; P2-C3-C4-C5 -75°; C3-C4-C5-C6 -62°; C4-C5-C6-C7 -164°; C5-C6-C7-C8 174°, 0.00
- 2: C1-P2-C3-C4 178°; P2-C3-C4-C5 -178°; C3-C4-C5-C6 -175°; C4-C5-C6-C7 -57°; C5-C6-C7-C8 -179°, 0.50
- 3: C1-P2-C3-C4 -33°; P2-C3-C4-C5 -64°; C3-C4-C5-C6 -175°; C4-C5-C6-C7 -179°; C5-C6-C7-C8 68°, 0.69
- 4: C1-P2-C3-C4 177°; P2-C3-C4-C5 175°; C3-C4-C5-C6 61°; C4-C5-C6-C7 178°; C5-C6-C7-C8 171°, 1.25
- 5: C1-P2-C3-C4 177°; P2-C3-C4-C5 175°; C3-C4-C5-C6 63°; C4-C5-C6-C7 172°; C5-C6-C7-C8 66°, 1.44

**C[P@](CCCO)[C@@H](CO)c1ccc[nH]1**

- 1: C1-P2-C3-C4 177°; P2-C3-C4-C5 -52°; C3-C4-C5-O6 71°; C4-C5-O6-H24 -75°; C1-P2-C7-C8 -166°; hydrogen bond O9-H···O6 1.90 Å, 0.00
- 2: C1-P2-C3-C4 -178°; P2-C3-C4-C5 -58°; C3-C4-C5-O6 77°; C4-C5-O6-H24 -70°; C1-P2-C7-C8 -73°, 1.09
- 3: C1-P2-C3-C4 129°; P2-C3-C4-C5 86°; C3-C4-C5-O6 -65°; C4-C5-O6-H24 -179°; C1-P2-C7-C8 173°; hydrogen bond O9-H···O6 1.98 Å; hydrogen bond N14-H···O9 2.16 Å, 1.27
*/
Find your passion and follow your heart
Take into consideration values and abilities
Vocabulary (Words essential to this bundle)
Interests, values, abilities, goals, r
é sum
é s
Skills (Applied knowledge the student will execute)
Evaluate and organize information
Communicate thoughts and ideas
Resources (What materials do you use?)
Textbook, Internet, art supplies
Quarter 2: 2 weeks
Activities (The actual assignments, projects, and learning activities you use to teach the bundle. Also, list the assessments for the Bundle here by Title)
List careers in this alphabetically
Worksheets to determine interests, values, and abilities
Choose a career to research based on findings
Create a poster or PowerPoint about the career
Present to the class